Tetralogy of Fallot Clinical Research Study • Research Goal: Test a new way to look at the right side of the heart by new ECHO technology and compare that with MRI • The Th study d visit i i will ill last l approximately i l 3 hours h and d involves i l a cardiac MRI and ECHO • 9 years old and up with Tetralogy of Fallot • No devices such as ICD or Pacemaker • No RV to PA conduit • For more information,, contact T. Aaron West at [email protected] or call (614)355-3448 • Research incentive offered ………………..……………………………………………………………………………………………………………………………………..

Tetralogy of Fallot Past, Present, Future

What follows is simulation data that someone left in the article.
'''
Electron affinities of radicals (computed, gas phase, 298.15 K, ±0.02 eV):

radical: anion; electron affinity (eV)
- [CH2]S(=O)(=O)CC(F)(F)F: [CH2-]S(=O)(=O)CC(F)(F)F; 2.684
- CS(=O)(=O)[CH]C(F)(F)F: CS(=O)(=O)[CH-]C(F)(F)F; 3.134
- [CH2]S(=O)(=O)CC(F)F: [CH2-]S(=O)(=O)CC(F)F; 2.570
- CS(=O)(=O)[CH]C(F)F: CS(=O)(=O)[CH-]C(F)F; 2.984
- [CH2]S(=O)(=O)CC1CC1: [CH2-]S(=O)(=O)CC1CC1; 2.223
- CS(=O)(=O)[CH]C1CC1: CS(=O)(=O)[CH-]C1CC1; 1.920
- [CH2]S(=O)(=O)CCl: [CH2-]S(=O)(=O)CCl; 2.627
- CS(=O)(=O)[CH]Cl: CS(=O)(=O)[CH-]Cl; 2.358
- [CH2]S(=O)(=O)COC(F)(F)F: [CH2-]S(=O)(=O)COC(F)(F)F; 2.768
- CS(=O)(=O)[CH]OC(F)(F)F: CS(=O)(=O)[CH-]OC(F)(F)F; 2.580
- [CH2]S(=O)(=O)CS(C)(=O)=O: [CH2-]S(=O)(=O)CS(C)(=O)=O; 2.855
- CS(=O)(=O)[CH]S(C)(=O)=O: CS(=O)(=O)[CH-]S(C)(=O)=O; 3.565
- [CH2]S(=O)(=O)C[SiH3]: [CH2-]S(=O)(=O)C[SiH3]; 2.369
- CS(=O)(=O)[CH][SiH3]: CS(=O)(=O)[CH-][SiH3]; 2.748
- [CH2]S(=O)(=O)Cc1ccc(C(F)(F)F)cc1: [CH2-]S(=O)(=O)Cc1ccc(C(F)(F)F)cc1; 2.624
- CS(=O)(=O)[CH]c1ccc(C(F)(F)F)cc1: CS(=O)(=O)[CH-]c1ccc(C(F)(F)F)cc1; 2.766

-----

# Conformers (calculated, gas phase, atoms numbered as in the SMILES, hydrogens last, ±0.4 kJ/mol)

## N#C[C@H]1CCN(C(=O)O)C1

{"conformer": "1", "shape": "C5-N6-C7-O8 -3°; N6-C7-O9-H16 180°", "delta_e_kj_per_mol": 0.0}
{"conformer": "2", "shape": "C5-N6-C7-O8 -177°; N6-C7-O9-H16 179°", "delta_e_kj_per_mol": 0.1}
{"conformer": "3", "shape": "C5-N6-C7-O8 2°; N6-C7-O9-H16 -180°", "delta_e_kj_per_mol": 0.9}
{"conformer": "4", "shape": "C5-N6-C7-O8 -171°; N6-C7-O9-H16 7°", "delta_e_kj_per_mol": 30.0}
{"conformer": "5", "shape": "C5-N6-C7-O8 177°; N6-C7-O9-H16 -2°", "delta_e_kj_per_mol": 31.0}

## N#C[C@H]1CCN(C(F)(F)F)C1

{"conformer": "1", "shape": "C5-N6-C7-F8 61°", "delta_e_kj_per_mol": 0.0}
{"conformer": "2", "shape": "C5-N6-C7-F8 180°", "delta_e_kj_per_mol": 2.0}

-----

Molecules in contact (computed, isolated molecules, best geometry found, against the relaxed molecules far apart, from a machine-learned potential, ±0.1 kcal/mol)

pair	interaction energy (kcal/mol)	closest contact
CC[C@@H](O)Br with c1ccsc1	-6.1	H···C 2.34 Å
'''

Stephen R R. Crumb Crumb, APN Coordinator, COACH Program Columbus Ohio Adult Congenital Heart


Disclosure: Go Buck(y)(s) ?

Survival to 18 years of age with CHD 90

1980 –

Year Born with CHD


1970 –


1960 –


1940 –













Pediatric to Adult Congenital Heart Disease Di Expanding Population of Ad l Adolescents and d Adults Ad l with CHD Increased Mid Term Survival Increased Early Survival

Lower Perioperative Mortality

Early Complete Repair

Improved Surgical Techniques Fetal Diagnosis

Advances Ad ances in NICU Care

Incidence of CHD ………………..……………………………………………………………………………………………………………………………………..

Ratio of Pediatric to Adult Patients with CHD Pediatric patients Adult patients





Normal Heart


Mixing red and blue blood


Blue Baby Syndrome


A Success Story—Blalock-TaussigThomas and Blue Baby Syndrome

Alfred Blalock, MD

Vivien Thomas

Helen Taussig, MD


Something the Lord made


That First Operation On November 29, 1944, Drs. Blalock and Taussig decided to proceed with the anastomosis, or joining, of the subclavian artery to the pulmonary artery in a cyanotic child. Dr. Helen Taussig was convinced that the operation would help the patient, and despite the technical problems of operating on a very small and very ill child, Dr. Alfred Blalock's skill was equal to the task. Blalock worked with his surgical team and his invaluable assistant Vivien T. Thomas, who stood behind Blalock and offered a number of helpful suggestions in regard to the technique employed. employed The tiny child who had been at such great risk survived the operation and slowly improved. Over the succeeding days she gradually became less blue. By the end of the second postoperative week it was clear she would recover.

When I saw Eileen for the first time, it was like a miracle... I was beside myself with happiness. --mother of the first child to receive v a Blalock-Taussig-Thomas g shunt


The Operation


The Blalock-Taussig-Thomas Blalock Taussig Thomas Shunt


First Report J Journal of the American Medical Association May 19, 1945


From Palliation to Repair Surgical Repairs in Tetralogy of Fallot Surgical Procedure Pulmonary valvotomy Infundibular resection RVOT patch Transannular patch Pulmonary valve replacement

Extracardiac conduit

Angioplasty or patch augmentation

Description of Surgery Opening-up of a stenotic pulmonary valve Removal of muscular tissue below the pulmonary valve Patch placed across the RVOT Patch placed across the narrowed pulmonary valve

Results Augments blood flow to the lungs Augments blood flow to the lungs Augments blood flow to the lungs

Disrupts the pulmonary valve; may result in severe pulmonary valve leaking Human or porcine (pig) tissue Used in adolescents and adults to treat valve is used to replace the pulmonary valve leaking (regurgitation) original pulmonary valve Conduit (or tube) connecting Treatment of pulmonary atresia the right ventricle to the pulmonary artery Repair of pulmonary arteries Treatment for hypoplastic (small) main pulmonary artery or stenosis of central pulmonary arteries


Open Heart Surgery -- 1954 Direct Vision Intracardiac Surgical Correction of the Tetralogy of Fallot, Pentalogy of Fallot, and Pulmonary Atresia Defects Report of First Ten Cases C. WALTON LILLEHEI, M.D., MORLEY COHEN, M.D., HEBERT E. WARDEN, M.D., RAYMOND C. READ, M.D., JOSEPH B. AUST, M.D., RICHARD A. DEWALL, M.D., AND RICHARD L. VARCO, M.D. Minneapolis, Minn. From the Department of Surgery, University of Minnesota Medical School, Minneapolis


Cross-Circulation as the first heart-lung machine


The age of mechanical heart-lung heart lung bypass


Repair of tetralogy of Fallot


Repair is still not cure! Leakingg of the pulmonary p y valve Enlargement of the right ventricle Weakening of the right ventricle Right sided heart failure Narrowing of the lung arteries Need for multiple operations during lifetime Arrhythmias Sudden death


Right ventricular enlargement


Treatment of left-over left over heart problems


Stent therapy of a narrowed pulmonary artery t


What does the human PV look like?


Surgical Pulmonary valve replacement

Pericardial valve

Pulmonary Homograft H Hancock k valved l d conduit d i


Transcatheter pulmonary valve replacement l t


Melody valve inside tissue valve

Tissue valve narrowed ………………..……………………………………………………………………………………………………………………………………..

Melody Valve placement


The Melody pulmonary valve


Limitations of the Melody Transcatheter P l Pulmonary V Valve l The Melodyy TPV onlyy can treat 15% of the patients p that need it (only 15% have RV – PA Conduit) What about the 85% of patients with native RVOT reconstruction ??? •1st in Man…Philip Bonhoeffer, GOSH, London •Native Outflow Tract TPV Clinical Research Centers were recently l selected l d •NCH/OSU was chosen as the USA site, while Toronto Sick Kids chosen for Canada,, and Munich chosen for Europe…to be started in 1st quarter 2012 ………………..……………………………………………………………………………………………………………………………………..

First in Man: Philip Bonhoeffer

Native right ventricular outflow tract stent / valve • Adapts to irregularities of patient anatomy • Increases access to non- surgical care for many patients.

Enough technology—what about living with ith ttetralogy t l off Fallot? F ll t? ¾ ¾ ¾ ¾ ¾

At least 90% survival 30 yyears after operation p Studies indicate that academic achievement is average or above Generally satisfied with life May be somewhat underemployed Severity of congenital heart disease is not associated with lower quality lit off life lif ¾ Pregnancy can be safe and successful with appropriate care


Living Long and Well with tetralogy of F ll t Fallot Regular follow-up with ACHD team ¾ Routine physical exam, ECG, oximetry ¾ Echocardiogram to monitor heart function and blood flow through pulmonary valve ¾ Periodic P i di Holter H lt monitor it to t look l k for f arrhythmias h th i ¾ We may recommend MRI or CT Scans to get more detailed information about yyour heart


Living Long and Well with tetralogy of F ll t Fallot ¾ Yo You ma may need cardiac catheterization to evaluate e al ate and treat: ¾ Narrowingg in the p pulmonaryy arteryy ¾ Arrhythmias (Ablation) ¾ You may need to have more surgery ¾ Pacemaker / ICD placement ¾ Valve replacement ………………..……………………………………………………………………………………………………………………………………..

Living Long and Well with tetralogy of F ll t Fallot ¾ Listen to yyour bodyy ¾ Call us with any symptoms or concerns

¾ ¾ ¾ ¾

Take your medications as prescribed Avoid tobacco products Get regular exercise Eat healthy ¾ Fruits and vegetables ¾ Whole Wh l grains i ¾ Go easy on fats, processed carbohydrates and salt


What does the future hold for people with t t l tetralogy off Fallot? F ll t?


Final Thought May you live long and well enough to visit the “Golden Years Clinic on Century Sq are for Spleen Square Readjustment and Muffler Repair” Repair

